Exercise.
One line further on contains "0.7622; neighbours". Quote it in full.

Given.
+++
Relaxed crystal structure (calculated, ±0.7 kcal/mol per atom)

### CaMg6CoO8
Space group P4/mmm (No. 123), 16 atoms in the conventional cell
Cell: a = 4.304 Å, c = 8.527 Å
Ca ×1; neighbours 6 O at 2.15–2.26 Å
Mg ×1; neighbours 6 O at 2.01–2.15 Å
Mg ×1; neighbours 6 O at 2.11–2.15 Å
Mg ×4; neighbours 6 O at 2.08–2.18 Å
Co ×1; neighbours 6 O at 2.15 Å
O ×2; neighbours 5 Mg at 2.01–2.15 Å, 1 Ca at 2.26 Å
O ×2; neighbours 5 Mg at 2.11–2.15 Å, 1 Co at 2.15 Å
O ×2; neighbours 2 Co at 2.15 Å, 2 Ca at 2.15 Å, 2 Mg at 2.18 Å
O ×2; neighbours 6 Mg at 2.08–2.15 Å
Volume 158.0 Å³ per formula unit, formation energy -1047 kcal/mol
Same arrangement of atoms: Mg6MnCrO8, Mg6CoMnO8, LiMg6MnO8, NaMg6YO8

* * *

## Crystal structures (computed, ±0.07 eV per atom)

### LaRu2As2
Space group I4/mmm (No. 139), 10 atoms in the conventional cell
Cell: a = 4.178 Å, c = 10.471 Å
La ×2 at 0.5000 0.5000 0.5000; neighbours 10 As at 3.26–3.85 Å, 8 Ru at 3.35 Å, 4 La at 4.18 Å
As ×4 at 0.0000 0.0000 0.3681; neighbours 4 Ru at 2.43 Å, 1 As at 2.76 Å, 5 La at 3.26–3.85 Å
Ru ×4 at 0.0000 0.5000 0.2500; neighbours 4 As at 2.43 Å, 4 Ru at 2.95 Å, 4 La at 3.35 Å
Volume 91.4 Å³ per formula unit, formation energy -4.22 eV per formula unit

### YUGa4
Space group Pmmm (No. 47), 6 atoms in the conventional cell
Cell: a = 4.007 Å, b = 4.197 Å, c = 7.284 Å
Y ×1 at 0.0000 0.0000 0.0000; neighbours 12 Ga at 3.15 Å, 4 Y at 4.01–4.20 Å, 4 U at 4.20 Å
U ×1 at 0.0000 0.5000 0.5000; neighbours 12 Ga at 3.14 Å, 4 U at 4.01–4.20 Å, 4 Y at 4.20 Å
Ga ×2 at 0.5000 0.5000 0.8332; neighbours 3 Ga at 2.43 Å, 4 Y at 3.15 Å, 2 U at 3.15 Å
Ga ×2 at 0.5000 0.0000 0.3338; neighbours 3 Ga at 2.42 Å, 4 U at 3.14 Å, 2 Y at 3.15 Å
Volume 122.5 Å³ per formula unit, formation energy -3.41 eV per formula unit

### SrCuTe2O7
Space group Pbcm (No. 57), 44 atoms in the conventional cell
Cell: a = 7.120 Å, b = 14.962 Å, c = 5.430 Å
Sr ×4 at 0.2683 0.4595 0.2500; neighbours 10 O at 2.63–2.97 Å
Cu ×4 at 0.2431 0.6137 0.7500; neighbours 5 O at 1.93–2.33 Å
Te ×4 at 0.4966 0.6706 0.2500; neighbours 6 O at 1.88–1.98 Å
Te ×4 at 0.9865 0.6747 0.2500; neighbours 4 O at 1.85–2.15 Å
O ×4 at 0.7366 0.6101 0.2500; neighbours 2 Te at 1.93–2.02 Å, 2 Sr at 2.91 Å
O ×8 at 0.0435 0.5982 0.5080; neighbours 1 Te at 1.85 Å, 1 Cu at 1.95 Å, 2 Sr at 2.72–2.97 Å
O ×4 at 0.2637 0.7311 0.2500; neighbours 2 Te at 1.89–2.15 Å, 1 Cu at 2.33 Å
O ×8 at 0.4283 0.5893 0.4987; neighbours 1 Te at 1.88 Å, 1 Cu at 1.93 Å, 2 Sr at 2.63–2.66 Å
O ×4 at 0.6100 0.7500 0.0000; neighbours 2 Te at 1.98 Å
Volume 144.6 Å³ per formula unit, formation energy -17.67 eV per formula unit

### Rb2RuNCl5O3
Space group P2_1/c (No. 14), 48 atoms in the conventional cell
Cell: a = 10.821 Å, b = 6.989 Å, c = 15.111 Å, β = 97.66 °
Rb ×4 at 0.9351 0.9457 0.6563; neighbours 3 O at 2.88–3.38 Å, 8 Cl at 3.14–4.03 Å
Rb ×4 at 0.3096 0.9119 0.9268; neighbours 2 O at 3.07–3.47 Å, 8 Cl at 3.23–4.15 Å
Ru ×4 at 0.7108 0.6187 0.9039; neighbours 1 N at 1.74 Å, 1 O at 2.05 Å, 4 Cl at 2.36–2.38 Å
N ×4 at 0.4062 0.9656 0.6432; neighbours 1 O at 1.14 Å, 1 Ru at 1.74 Å
Cl ×4 at 0.6552 0.8817 0.5498; neighbours 1 Ru at 2.36 Å, 3 Rb at 3.27–3.74 Å
Cl ×4 at 0.7833 0.6260 0.7622; neighbours 1 Ru at 2.38 Å, 3 Rb at 3.26–3.38 Å
Cl ×4 at 0.1604 0.8529 0.5526; neighbours 1 Ru at 2.36 Å, 3 Rb at 3.14–3.48 Å
Cl ×4 at 0.3995 0.4097 0.6253; neighbours 1 Ru at 2.37 Å, 2 Rb at 3.27–3.35 Å
Cl ×4 at 0.0771 0.4333 0.6013; neighbours 2 O at 1.55–1.61 Å, 5 Rb at 3.68–4.15 Å
+++

Solution.
Cl ×4 at 0.7833 0.6260 0.7622; neighbours 1 Ru at 2.38 Å, 3 Rb at 3.26–3.38 Å